Department of Mathematics
University College London (UCL)
African Institute of Financial Markets and Risk Management (AIFMRM)
University of Cape Town

Informed Martingale Optimal Transport (keynote speaker), FAMiLLY Workshop, Department of Mathematical Science, The University of Liverpool (December 2023).
The Carbon Equivalence Principle for Financial Markets – How to Account for Banks’ Input to CO2 Emissions, TMU Marunouchi Quantitative Finance Seminar, Tokyo Metropolitan University, Tokyo, Japan (December 2023).
Filtered Arcade Martingale: An Alternative Approach to Martingale Optimal Transport?, Department of Mathematics, Ritsumeikan University, Kusatsu, Japan (November 2023).
The Carbon Equivalence Principle for Financial Markets, Climate Risk Stochastic Modelling in Financial Mathematics and Economics, ISM-UCL-UCSB Workshop, ISM, Tokyo, Japan (November 2023).
Mathematical Climate Finance: The Cost of Carbon Flows, QuantMinds International, InterContinental O2, London, U.K. (November 2023).
Arcade Processes for Informed Martingale Interpolation and Transport, Talks in Financial and Insurance Mathematics, Department of Mathematics, ETH Zurich, Switzerland (November 2023).
The Financial Impact of Carbon Emissions on Power Utilities Under Climate Scenarios, Department of Statistics and Actuarial Science, Stellenbosch University, Stellenbosch, South Africa (Oct. 2023).
Carbon Equivalence Principle (CEP) and CO2e Valuation Adjustment, AIFMRM-Riskworx Workshop & Masterclass, Johannesburg, South Africa (October 2023).
Arcade Processes for Informed Martingale Interpolating Transport, 7th International Conference Mathematics in Finance, Berg-en-Dal Rest Camp, Kruger National Park, South Africa (July 2023).
Scenarios: What For And What Next?, ISDA-Deloitte Climate Risk Scenario Analysis Workshop, Deloitte, London, U.K. (June 2023).
The Carbon Equivalence Principle in Action, The 2nd Quantitative Finance Conference Spring Edition, World Business Strategies (WBS), London, U.K. (May 2023).
Academia & Industry Collaborate on Research in Mathematical Climate Finance, Maths for Climate Complex Climate Challenges Workshop, Fields Institute’s Mathematics for Climate Change (MfCC) Network & Waterloo Institute for Complexity and Innovation (WICI), University of Waterloo, Waterloo, Ontario, Canada (May 2023).
Arcade Processes, Workshop on Stochastics, Numerics and Risk (UCL-Osaka Strategic Partners), Graduate School of Engineering Science, Osaka University, Osaka Japan (February 2023).
Green Hedge Business: Minimisation of Carbon Emissions Costs and Design of Carbon-Linked Instruments, PSTAT Seminar, Department Statistics and Applied Probability, University of California, Santa Barbara, USA (October 2022).
Quantile Processes for Risk Analysis in Finance and Insurance, Mathematical Finance Seminar, Department of Mathematics and Statistics, Texas Tech University, Lubbock, USA (October 2022).
Mathematics for Climate Change, Workshop on the Mathematics for Climate Change, The Fields Institute for Research in Mathematical Sciences, Toronto, Canada (October 2022).
Arcade Processes and Strong Stochastic Interpolation, SIAM Conference on Mathematics of Data Science, San Diego, USA (September 2022).
Quantile Processes for Risk Analysis in Finance and Insurance, Quantitative Finance Seminar, The Fields Institute for Research in Mathematical Sciences, Toronto, Canada (September 2022).
Impact of Finance on Climate Change, Fields-CFI Workshop on the Impacts of Climate Change on Economics, Finance, and Insurance, The Fields Institute for Research in Mathematical Sciences, Toronto, Canada (September 2022).
The Carbon Equivalence Principle, 3rd IMA Conference on Mathematics of Finance and Climate Change Risk, Liverpool, U. K. (June 2022).
Transparency Principle for Carbon Emissions Drives Sustainable Finance, AIFMRM-QuantSA Research Seminar, University of Cape Town, South Africa (March 2022).
Inspiring Exchange with the Industry, Innovation and Enterprise Seminar, Mathematics & Physical Sciences, University College London (UCL), London, U. K. (March 2022).
Alternative Interest Rate Benchmarks, World Business Strategies (WBS) 4th Interest Rate Reform Conference, London, U. K. (October 2021, webinar).
Quantile Diffusions and Applications, AIFMRM Research Webinar, University of Cape Town, South Africa (August 2021).
Term Risk in Interest Rate Markets, SIAM Financial Mathematics & Engineering Virtual Conference (June 2021)
Genuine Term Rates Remain Elusive, QuantMinds in Focus Virtual Conference (May 2021)
New Risk-Free-Rates Are No Benchmark Replacement For Genuine Term Rates, World Business Strategies (WBS) 3rd Interest Rate Reform Conference, London, U.K. (February 2021)
Quantile Diffusions, Mathematics & Finance Conference, Research in Options, IMPA, Rio de Janeiro, Brazil, and Khalifa University, Abu Dhabi, UAE (December 2020)
Overnight Risk-Free Rates Are Risky, QuantMinds International, Hamburg, Germany (November 2020).
Term Rates and Overnight Rate Benchmarks: a Roll-Over Risk Approach, Global Markets GRA Webinar, Bank of America, London, U. K. (April 2020)
Refinancing Based on Overnight Interest Rate Benchmarks, Marunouchi Quantitative Finance Webinar, Tokyo Metropolitan University, Tokyo, Japan (March 2020)
Term Rates vs Overnight RFRs: Mind the Risk!, Interest Rate Reform Conference (A Quant Perspective), World Business Strategies (WBS), London, U. K. (March 2020)
Term Risk, UBS, London, U. K. (February 2020)
Term Risk, Research in Options 2019 Conference, IMPA, Rio de Janeiro, Brazil (December 2019)
Overnight and Term Interest Rate Benchmarks: a Dynamic Roll-Over Risk Approach, London Mathematical Finance Seminar, Cass Business School, City University, London, U.K. (October 2019)
Refinancing Risk, International Congress on Industrial and Applied Mathematics (ICIAM), Valencia, Spain (July 2019)
Multiple Barrier-Crossings of an Ornstein-Uhlenbeck Diffusion in Consecutive Time Periods, Seminar in Applied Mathematics and Statistics, Department of Mathematical Sciences, University of Copenhagen, Denmark (May 2019)
Information Flows, Randomised Markov Bridges, and Climate Change, Actuarial Mathematics & Statistics Seminar, Heriot-Watt University, Edinburgh, U.K. (May 2019)
Multiple Barrier-Crossings of a Mean-Reverting Diffusion in Consecutive Time Periods and Applications, AIFMRM Research Seminar, University of Cape Town, South Africa (April 2019)
Interest Rate Term Structures with Roll-Over Risk, SFRA Colloquium and Workshop, ICMS, Edinburgh, U.K. (February 2019)
Stochastic Modelling in Financial & Insurance Mathematics, Meeting on Applications of Mathematical Modelling to Security Issues, UCL, London, U. K. (November 2018)
Research in Financial Mathematics: Heatwaves, Inflation, Multi-Curve Interest Rate Systems, and Initial Margins, EMAp Research Seminar, School of Applied Mathematics, Fundação Getulio Vargas, Rio de Janeiro, Brazil (August 2018)
Multiple barrier-crossings of an Ornstein-Uhlenbeck diffusion in consecutive periods,
STM2018 International Workshop on Spatial and Temporal Modeling from Statistical, Machine Learning and Engineering perspectives, Institute of Statistical Mathematics, Tokyo, Japan (February 2018)
Markov-Modulated Information Flows, 6th International Conference Mathematics in Finance, Kruger National Park, South Africa (August 2017)
Across-Curve Pricing, Seminar of the Graduate School of International Corporate Strategy, Hitotsubashi University, Tokyo, Japan (April 2017)
Switching Information Flows, Osaka-UCL Workshop on Stochastics, Numerics and Risk, Centre for Mathematical Modeling and Data Science, Osaka University, Osaka, Japan (March 2017)
Stochastic Spread Models and Applications in Finance, CFE 2016 Congress, Sevilla, Spain (December 2016)
Estimation of Future Initial Margins, Financial Market Infrastructure Supervision, Bank of England, London, UK (November 2016)
Estimation of Future Initial Margins, Emerging Issues in Quantitative Finance and Risk Management Under Changing Regulator Environments, Applied Probability Workshop, Royal Statistical Society, London, UK (October 2016)
Estimation of Future Initial Margins in a Multi-Curve Interest Rate Framework, Research Seminar, Bank of Japan, Tokyo, Japan (August 2016)
Modelling Spreads: an Application to Inflation-linked Pricing, Japanese Association of Financial Econometrics and Engineering, 2016 Conference, Tokyo, Japan (August 2016)
Inventory Management in Customised Liquidity Pools, Workshop on Stochastic Processes and Financial and Insurance Mathematics, Department of Mathematics, Ritsumeikan University, Kusatsu, Japan (August 2016)
Securitisation of Climate Risk, First Global Carbon Project Workshop on Urban Intelligence, National Institute for Environmental Studies, Tsukuba, Japan (July 2016)
Multi-Curve Discounting, Spatial and Temporal Modelling 2016 Workshop, Institute of Statistical Mathematics, Tokyo, Japan (July 2016)
Real-Time Risk Management with Adjoint Algorithmic Differentiation, ACQuFRR Workshop on Challenges in Mathematical Finance, University of Cape Town, South Afirca (July 2016)
Dynamic Initial Margining, Research Meeting, Johannesburg Stock Exchange, Johannesburg, South Africa (June 2016)
Catching up with Emerging Markets, One-Day Masterclass on Quantitative Finance and Risk Research, Rand Merchant Bank, Johannesburg, South Africa (June 2016)
Estimation of Future Initial Margins, ACQuFRR Seminar, University of Cape Town, Cape Town, South Africa (April 2016)
Quantitative Finance Lectures, One-Day Workshop, Avior Capital Markets, Cape Town, South Africa (March 2016)
Rational Multi-Curve Models with Counterparty Risk Valuation Adjustments, Joint International Research Open, University of Liverpool, Liverpool, UK (March 2016)
Multi-Curve Interest Rate Modelling and Valuation Adjustments, Department of Mathematics Seminar, Brunel University, Uxbridge, UK (October 2015)
Randomised Markov Bridges and Applications in Finance, Decision Mathematics Seminar, Toulouse School of Economics, Toulouse, France (June 2015)
Dark Pool Trading, Quant Seminar, Avior Capital Markets, Cape Town, South Africa (March 2015)
Debt, Mathematics in the World of Finance Weekend Conference, Mathematics Society, King’s College London, London, UK (February 2015)
Randomised Markov Bridges and Stochastic Interpolation, Talks in Financial and Insurance Mathematics, Department of Mathematics, ETH Zurich, Switzerland (October 2014)
Filtering with Randomised Markov Bridges, Thematic Semester on Information in Finance and Insurance, Institute Henri Poincare, Paris, France (October 2014)
Rational Multi-Curve Models with Counterparty-Risk Valuation Adjustments, London-Paris Bachelier Workshop, Fédération Française de Banque, Paris, France (September 2014)
Rational Multi-Curve Models and Counterparty-Risk Valuation Adjustments (plenary talk), Fifth International Conference on Mathematics in Finance, Skukuza, Kruger National Park, South Africa (August 2014)
Heat Kernel Framework for Asset Pricing in Finite Time, Bachelier Finance Society 8th World Congress, Brussels, Belgium (June 2014)
Markovian Framework for Consistent Asset Pricing and Multi-Curve Interest Rate Modelling, Department of Mathematics, University of Evry Val-d'Essonne, France (January 2014)
Asset Pricing under the Real Probability Measure and Multi-Curve Interest Rate Modelling, International Conference on “Stochastic Processes and their Statistics in Finance”, Okinawa, Japan (October 2013)
Computerised Trading (plenary talk), Strathmore International Mathematics Conference 2013, Nairobi, Kenya (August 2013)
Heat Kernel Framework for Asset Pricing in Finite Time, Risk Management and Insurance Seminar, Georgia State University, Atlanta, USA (April 2013)
Heat Kernel Framework for Asset Pricing in Finite Time, Conference on Current Topics in Mathematical Finance, Vienna University of Economics and Business, Austria (April 2013)
Consistent Asset Pricing and Risk Management, South African Reserve Bank, Pretoria, Republic of South Africa (March 2013)
Heat Kernel Framework for Asset Pricing in Finite Time, Global Markets, Rand Merchant Bank, Johannesburg, Republic of South Africa (March 2013)
Finite-time pricing kernel models, Research Seminars “Stochastische Analysis und Stochastik der Finanzmaerkte”, Quantitative Finance Laboratory Berlin, Germany (July 2012)
Asset Pricing: Utility Theory and Pricing Kernel Models, African Institute for Mathematical Sciences, Cape Town, Republic of South Africa (February 2012)
Interest Rate Models with Stochastic Mixtures, Department of Mathematics, Ritsumeikan University, Kusatsu, Japan (November 2011)
Equilibrium Pricing in Continuous Time with Base Preferences and Endowments, Fourth International Conference of Mathematics in Finance, Kruger National Park, Republic of South Africa (August 2011)
Randomised Mixture Models for Pricing Kernels, Actuarial Science and Mathematical Finance Seminar, Fields Institute, Toronto, Canada (July 2011)
What follows is a data listing that someone left in the page.
'''
Bond dissociation enthalpies (computed, gas phase, 298.15 K, from a machine-learned potential, ±0.5 kcal/mol)

**CC(C)COS(C)(=O)=O**

bond  radicals formed                                bond dissociation enthalpy (kcal/mol)
C-S   CC(C)CO[S](=O)=O + methyl radical ([CH3])      78.2
O-S   CC(C)C[O] + C[S](=O)=O                         81.5
C-C   methyl radical ([CH3]) + C[CH]COS(C)(=O)=O     88.8
C-O   [CH2]C(C)C + CS([O])(=O)=O                     89.1
C-C   isopropyl radical (C[CH]C) + [CH2]OS(C)(=O)=O  89.8
C-H   C[C](C)COS(C)(=O)=O + hydrogen atom ([H])      97.3
C-H   CC(C)[CH]OS(C)(=O)=O + hydrogen atom ([H])     100.1
C-H   [CH2]C(C)COS(C)(=O)=O + hydrogen atom ([H])    102.0
C-H   [CH2]S(=O)(=O)OCC(C)C + hydrogen atom ([H])    104.8

**CCCOS(C)(=O)=O**

bond  radicals formed                             bond dissociation enthalpy (kcal/mol)
C-S   CCCO[S](=O)=O + methyl radical ([CH3])      78.2
O-S   CCC[O] + C[S](=O)=O                         81.6
C-O   [CH2]CC + CS([O])(=O)=O                     88.7
C-C   ethyl radical ([CH2]C) + [CH2]OS(C)(=O)=O   90.5
C-C   methyl radical ([CH3]) + [CH2]COS(C)(=O)=O  91.2
C-H   C[CH]COS(C)(=O)=O + hydrogen atom ([H])     98.9
C-H   CC[CH]OS(C)(=O)=O + hydrogen atom ([H])     99.8
C-H   [CH2]CCOS(C)(=O)=O + hydrogen atom ([H])    101.9
C-H   [CH2]S(=O)(=O)OCCC + hydrogen atom ([H])    105.2

**COC(=O)COS(C)(=O)=O**

bond  radicals formed                                bond dissociation enthalpy (kcal/mol)
C-S   COC(=O)CO[S](=O)=O + methyl radical ([CH3])    78.9
C-O   [CH2]C(=O)OC + CS([O])(=O)=O                   81.9
O-S   COC(=O)C[O] + C[S](=O)=O                       83.2
C-O   methyl radical ([CH3]) + CS(=O)(=O)OCC([O])=O  91.1
C-C   CO[C]=O + [CH2]OS(C)(=O)=O                     92.1
C-H   COC(=O)[CH]OS(C)(=O)=O + hydrogen atom ([H])   95.4
C-H   [CH2]OC(=O)COS(C)(=O)=O + hydrogen atom ([H])  100.2
C-O   methoxy radical (C[O]) + CS(=O)(=O)OC[C]=O     101.3
C-H   [CH2]S(=O)(=O)OCC(=O)OC + hydrogen atom ([H])  104.8


Calculated conformers (isolated molecules, atoms numbered as in the SMILES, hydrogens last, ±0.1 kcal/mol)

C[Si](C)(C)[C@@](Br)(NC1(N[C@@H]2C[C@H]2F)COC1)c1nsc(Br)n1:

conformer: shape | relative energy (kcal/mol)
1: C1-Si2-C5-Br6 -177°; Si2-C5-N7-C8 168°; C5-N7-C8-N9 -78°; N7-C8-N9-C10 -71°; C8-N9-C10-C11 164° | 0.00
2: C1-Si2-C5-Br6 -74°; Si2-C5-N7-C8 -166°; C5-N7-C8-N9 -59°; N7-C8-N9-C10 91°; C8-N9-C10-C11 167°; hydrogen bond N9-H···N18 2.22 Å | 1.14
3: C1-Si2-C5-Br6 51°; Si2-C5-N7-C8 -179°; C5-N7-C8-N9 -155°; N7-C8-N9-C10 74°; C8-N9-C10-C11 165° | 1.74
4: C1-Si2-C5-Br6 -78°; Si2-C5-N7-C8 -172°; C5-N7-C8-N9 129°; N7-C8-N9-C10 -61°; C8-N9-C10-C11 -96° | 1.93
5: C1-Si2-C5-Br6 -70°; Si2-C5-N7-C8 172°; C5-N7-C8-N9 66°; N7-C8-N9-C10 -169°; C8-N9-C10-C11 158° | 2.50

C[Si](C)(C)[C@@](Br)(NC1(N[C@H]2C[C@@H]2F)COC1)c1nsc(Br)n1:

1: C1-Si2-C5-Br6 -71°; Si2-C5-N7-C8 171°; C5-N7-C8-N9 60°; N7-C8-N9-C10 62°; C8-N9-C10-C11 95° | 0.00
2: C1-Si2-C5-Br6 168°; Si2-C5-N7-C8 172°; C5-N7-C8-N9 56°; N7-C8-N9-C10 64°; C8-N9-C10-C11 96° | 1.34
3: C1-Si2-C5-Br6 42°; Si2-C5-N7-C8 -178°; C5-N7-C8-N9 -152°; N7-C8-N9-C10 69°; C8-N9-C10-C11 -166° | 1.78
4: C1-Si2-C5-Br6 -72°; Si2-C5-N7-C8 168°; C5-N7-C8-N9 65°; N7-C8-N9-C10 -155°; C8-N9-C10-C11 -160° | 2.08
5: C1-Si2-C5-Br6 -169°; Si2-C5-N7-C8 -173°; C5-N7-C8-N9 -43°; N7-C8-N9-C10 162°; C8-N9-C10-C11 -167° | 4.64

C[Si](C)(C)[C@@](Br)(NC1(N[C@H]2C[C@H]2F)COC1)c1nsc(Br)n1:
'''
Lévy Random Bridges and their Applications to Finance and Insurance, Actuarial and Financial Mathematics Seminar, Department of Actuarial Mathematics and Statistics, Heriot-Watt University, Edinburgh, UK (March 2011)
Lévy Random Bridges (keynote speaker), The Fifth Bachelier Colloquium, Metabief, France (January 2011)
Filtering Models for Asset Pricing, Financial and Insurance Mathematics Seminar, Department of Mathematics, ETH Zürich, Switzerland (November 2010)
Credit Risk, Market Sentiment and Randomly-Timed Default, Bachelier Finance Society, 6th World Congress, Toronto, Canada (June 2010)
Heat Kernels for Information-Sensitive Pricing Kernels, Workshop on Financial Derivatives and Risk Management, Fields Institute, Toronto, Canada (May 2010)
Information-based Asset Pricing: Cash Flows, Market Filtrations, and Pricing Kernels, Bank of Japan, Tokyo, Japan (March 2010)
Market Sentiment and the Probability of Default, Department of Mathematics, Graduate School of Science, Hiroshima University, Japan (February 2010)
An Alternative to Stochastic Volatility Models, Graduate School of Engineering Science, Osaka University, Japan (2010)
The complete list comprises ca. 110 invited talks at national/international meetings since August 2005.